== Exercise ==
How many lines further on contain "cell"?

== Given ==
## Relaxed crystal structures (calculated, ±0.9 kcal/mol per atom)

### Ag2UW2O10
Space group P2_1/c (No. 14), 60 atoms in the conventional cell
Cell: a = 7.583 Å, b = 12.364 Å, c = 8.595 Å, β = 90.19 °
U ×4; neighbours 7 O at 1.81–2.53 Å
Ag ×4; neighbours 6 O at 2.50–2.63 Å
Ag ×4; neighbours 6 O at 2.35–2.72 Å
W ×4; neighbours 6 O at 1.74–2.24 Å
W ×4; neighbours 6 O at 1.74–2.25 Å
O ×4; neighbours 1 U at 1.81 Å, 2 Ag at 2.67–2.72 Å
O ×4; neighbours 2 W at 1.83–1.97 Å
O ×4; neighbours 1 U at 1.82 Å, 2 Ag at 2.59–2.62 Å
O ×4; neighbours 1 W at 1.74 Å, 2 Ag at 2.36–2.50 Å
O ×4; neighbours 1 W at 1.74 Å, 2 Ag at 2.35–2.52 Å
O ×4; neighbours 1 W at 1.95 Å, 2 U at 2.29–2.34 Å
O ×4; neighbours 1 W at 1.94 Å, 2 U at 2.30–2.36 Å
O ×4; neighbours 2 W at 1.85–2.24 Å, 2 Ag at 2.35–2.63 Å
O ×4; neighbours 2 W at 1.84–2.25 Å, 2 Ag at 2.39–2.57 Å
O ×4; neighbours 2 W at 1.90–2.05 Å, 1 U at 2.53 Å
Volume 201.5 Å³ per formula unit, formation energy −733 kcal/mol

---

### Ag3V4O12
Space group P1 (No. 1), 38 atoms in the conventional cell
Cell: a = 7.141 Å, b = 8.590 Å, c = 8.721 Å, α = 75.94 °, β = 81.68 °, γ = 68.99 °
V ×1; neighbours 6 O at 1.66–2.28 Å
V ×1; neighbours 6 O at 1.66–2.34 Å
V ×1; neighbours 6 O at 1.63–2.27 Å
V ×1; neighbours 6 O at 1.62–2.22 Å
V ×1; neighbours 6 O at 1.65–2.29 Å
V ×1; neighbours 6 O at 1.66–2.34 Å
V ×1; neighbours 6 O at 1.66–2.31 Å
V ×1; neighbours 6 O at 1.64–2.29 Å
Ag ×1; neighbours 5 O at 2.32–2.56 Å
Ag ×1; neighbours 5 O at 2.32–2.43 Å
Ag ×1; neighbours 6 O at 2.10–2.65 Å
Ag ×1; neighbours 6 O at 2.09–2.61 Å
Ag ×1; neighbours 5 O at 2.29–2.44 Å
Ag ×1; neighbours 4 O at 2.24–2.50 Å
O ×1; neighbours 1 V at 1.66 Å, 2 Ag at 2.32 Å
O ×1; neighbours 1 V at 1.66 Å, 2 Ag at 2.32–2.35 Å
O ×1; neighbours 1 V at 1.71 Å, 2 Ag at 2.09–2.39 Å
O ×1; neighbours 1 V at 1.70 Å, 2 Ag at 2.10–2.38 Å
O ×1; neighbours 1 V at 1.68 Å, 3 Ag at 2.18–2.65 Å
O ×1; neighbours 1 V at 1.70 Å, 3 Ag at 2.17–2.61 Å
O ×1; neighbours 1 V at 1.63 Å, 2 Ag at 2.32–2.50 Å
O ×1; neighbours 1 V at 1.62 Å, 1 Ag at 2.29 Å
O ×1; neighbours 1 V at 1.75 Å, 3 Ag at 2.10–2.43 Å
O ×1; neighbours 1 V at 1.77 Å, 3 Ag at 2.10–2.43 Å
O ×1; neighbours 1 V at 1.66 Å, 2 Ag at 2.17–2.55 Å
O ×1; neighbours 1 V at 1.69 Å, 3 Ag at 2.16–2.60 Å
O ×1; neighbours 3 V at 1.86–2.13 Å
O ×1; neighbours 3 V at 1.86–2.18 Å
O ×1; neighbours 4 V at 1.87–2.29 Å
O ×1; neighbours 4 V at 1.88–2.31 Å
O ×1; neighbours 2 V at 1.65–2.34 Å, 1 Ag at 2.45 Å
O ×1; neighbours 2 V at 1.67–2.28 Å, 1 Ag at 2.24 Å
O ×1; neighbours 2 V at 1.64–2.21 Å
O ×1; neighbours 2 V at 1.66–2.27 Å, 1 Ag at 2.26 Å
O ×1; neighbours 4 V at 1.87–2.34 Å
O ×1; neighbours 4 V at 1.89–2.29 Å
O ×1; neighbours 3 V at 1.86–2.15 Å
O ×1; neighbours 3 V at 1.86–2.14 Å
Volume 241.7 Å³ per formula unit, formation energy −772 kcal/mol


## Relaxed crystal structures (±0.03 eV/atom)

AgV6O15
Space group P1 (No. 1), 44 atoms in the conventional cell
Cell: a = 6.492 Å, b = 9.179 Å, c = 11.018 Å, α = 85.53 °, β = 76.09 °, γ = 86.30 °
V ×1 at 0.7796 0.9110 0.0265; neighbours 5 O at 1.60–2.04 Å
V ×1 at 0.4365 0.5933 0.1691; neighbours 5 O at 1.66–2.17 Å, 2 V at 2.68–2.83 Å
V ×1 at 0.2847 0.8881 0.1966; neighbours 4 O at 1.64–1.75 Å, 1 V at 2.83 Å
V ×1 at 0.7232 0.1161 0.2984; neighbours 4 O at 1.66–1.77 Å, 1 V at 2.76 Å
V ×1 at 0.5775 0.4029 0.3311; neighbours 5 O at 1.62–2.05 Å, 2 V at 2.68–2.76 Å
V ×1 at 0.2399 0.0864 0.4685; neighbours 5 O at 1.60–1.99 Å, 1 V at 2.87 Å
V ×1 at 0.8581 0.8628 0.5295; neighbours 4 O at 1.61–1.80 Å

== Solution ==
3